You can use that to see if they need prompting to read them or if they have actually read them (or at least opened the page) and tailor your response accordingly.
Better still would be a system that forces them to read them before they can post.
Unrelated to the page above, a table of results:
# Lowest-energy products of mixtures of solids, 0 K (calculated, from a machine-learned potential)

MgI2 + TmI3: no products of lower energy found

TbN + AcN: no products of lower energy found

BeSe + EuSe: no products of lower energy found

BBr3 + PmBr3: no products of lower energy found

P2O5 + Dy2O3 ⟶ 2 DyPO4
Formation energies (kJ/mol): P2O5 -1522; Dy2O3 -1871; DyPO4 -1965.
ΔE = 2×(-1965) − 1×(-1522) − 1×(-1871) = -537 ± 19 kJ/mol

Li2S + Ni: no products of lower energy found


ReS2 + Ag: no products of lower energy found
TlCl3 + NdCl3: no products of lower energy found

* * *

# Crystal structures of Fe2CoSi (computed, machine-learned potential, ±0.6 kcal/mol)

a) Fm-3m, 44.1 Å³ per formula unit, relative energy 14.8 kcal/mol; a = 5.608 Å
   Fe (0.250, 0.750, 0.750): 4 Si at 2.43 Å, 4 Co at 2.43 Å, 6 Fe at 2.80 Å
   Co (0.000, 0.000, 0.000): 8 Fe at 2.43 Å, 6 Si at 2.80 Å
   Si (0.000, 0.500, 0.000): 8 Fe at 2.43 Å, 6 Co at 2.80 Å

b) F-43m, 44.0 Å³ per formula unit, relative energy 0.0 kcal/mol; a = 5.604 Å
   Fe (0.000, 0.500, 0.000): 4 Fe at 2.43 Å, 4 Co at 2.43 Å, 6 Si at 2.80 Å
   Fe (0.250, 0.750, 0.750): 4 Fe at 2.43 Å, 4 Si at 2.43 Å, 6 Co at 2.80 Å
   Co (0.750, 0.750, 0.750): 10 Fe at 2.43–2.80 Å, 4 Si at 2.43 Å
   Si (0.000, 0.000, 0.000): 10 Fe at 2.43–2.80 Å, 4 Co at 2.43 Å


# Crystal structures of MgCoFeO4 (±7 meV/atom)

1) P2/m, 71.4 Å³ per formula unit, relative energy 140 meV/atom; a = 5.065 Å, b = 2.912 Å, c = 5.083 Å, β = 107.9 °
   Mg (0.500, 0.500, 0.500): 6 O at 2.07 Å
   Fe (0.500, 0.000, 0.000): 6 O at 1.87–1.91 Å
   Co (0.000, 0.500, 0.000): 6 O at 2.06–2.11 Å
   O (0.708, 0.500, 0.207): 2 Fe at 1.91 Å, 1 Co at 2.06 Å, 1 Mg at 2.07 Å
   O (0.277, 0.000, 0.232): 1 Fe at 1.87 Å, 2 Mg at 2.08 Å, 2 Co at 2.11 Å
2) P2/m, 68.8 Å³ per formula unit, relative energy 0 meV/atom; a = 4.922 Å, b = 2.900 Å, c = 5.035 Å, β = 106.8 °
   Mg (0.500, 0.000, 0.500): 6 O at 2.04–2.10 Å
   Fe (0.000, 0.000, 0.000): 6 O at 1.98–2.05 Å
   Co (0.500, 0.500, 0.000): 6 O at 1.91 Å
   O (0.255, 0.500, 0.233): 1 Co at 1.91 Å, 2 Fe at 2.05 Å, 2 Mg at 2.10 Å
   O (0.715, 0.000, 0.208): 2 Co at 1.92 Å, 1 Fe at 1.98 Å, 1 Mg at 2.04 Å


# Relaxed crystal structures (±0.03 eV per atom)

### Co2Fe3P6TeO24
Space group R3 (No. 146), 108 atoms in the conventional cell
Cell: a = 8.574 Å, c = 20.382 Å
Fe ×3 at 0.3333 0.6667 0.3129
Fe ×3 at 0.3333 0.6667 0.5232
Fe ×3 at 0.3333 0.6667 0.0212
Co ×3 at 0.3333 0.6667 0.6642
Co ×3 at 0.3333 0.6667 0.1672
Te ×3 at 0.3333 0.6667 0.8139
P ×9 at 0.6934 0.9969 0.2504
P ×9 at 0.6619 0.6262 0.0854
O ×9 at 0.5133 0.8656 0.9719
O ×9 at 0.6869 0.1709 0.2596
O ×9 at 0.7769 0.9976 0.1821
O ×9 at 0.5035 0.8361 0.2434
O ×9 at 0.6680 0.5340 0.1472
O ×9 at 0.8394 0.8226 0.0782
O ×9 at 0.5033 0.6599 0.0904
O ×9 at 0.5320 0.6658 0.3572
Volume 432.5 Å³ per formula unit, formation energy -73.95 eV per formula unit
Same arrangement of atoms: Ni2Fe3NbP6O24, Ni3Cr2TiP6O24, Ni2MnTi3P6O24, Co2Ti3NbP6O24

---

### CoFe2Ti3P6O24
Space group R3 (No. 146), 108 atoms in the conventional cell
Cell: a = 8.541 Å, c = 20.450 Å
Ti ×3 at 0.0000 0.0000 0.3544
Ti ×3 at 0.0000 0.0000 0.1425
Ti ×3 at 0.0000 0.0000 0.6458
Fe ×3 at 0.0000 0.0000 0.9978
Fe ×3 at 0.0000 0.0000 0.4981
Co ×3 at 0.0000 0.0000 0.8585
P ×9 at 0.6282 0.6657 0.4185
P ×9 at 0.6703 0.0415 0.5830
O ×9 at 0.8138 0.8100 0.6906
O ×9 at 0.6448 0.4947 0.4087
O ×9 at 0.5396 0.6683 0.4802
O ×9 at 0.8237 0.8289 0.4197
O ×9 at 0.6659 0.1432 0.5215
O ×9 at 0.5016 0.8625 0.5949
I think the idea is to communicate with this bot via private messages.
One idea might be to let a new user follow a tutorial (try @discobot start tutorial in a PM for an example), after which the user receives a badge that is needed to post on the forum.
The "new user" tutorial you can trigger manually via the @discobot start tutorial command is also automatically presented very prominently to the user after creating a forum account.
They receive a private message from discobot titled "Greetings!" and the forum window has a special overlay that highlights the message in their notifications.
It is shown in the video here:
(the video is of a generic Discourse forum, but the Arduino forum works the same way)
The tutorial you can trigger manually via the @discobot start advanced tutorial command is also offered via an automated private message when the user reaches Trust Level 2 (so not quite as relevant to this discussion).
Maybe the guidelines need a refresh... they are pretty verbose... imho it's not surprising that a lot of newcomers can't be bothered reading a novel before posting. Maybe a cut down version that addresses 90% of the common "first time poster issues" would get a better read-rate?
Just a thought... not offence intended to those that have contributed to trying to resolve this issue previously.
So would it be possible to prevent users that do not have the "Certified" badge from posting? And additionally, can we perhaps suggest some changes to the tutorial?
I suggest you start by taking a copy of the existing forum guidelines and putting them in a PM. You can then edit there until you are happy. You can make the PM to me, I won't comment until you ask me to. If you include in the PM anyone else you want to offer suggestions then they will also be able to see it. Formatting in a PM is the same as in the forum, so you will see how it ends up.
Before I agree to use a modified version I would run it past at least @pert (Arduino) and any other mods that were interested.
Alternate suggestion, perhaps extreme, but...
Across the bottom of every message (maybe just those by the OP of the thread?), add a button that allows posters of a 'certain status' the ability to auto-suggest a refresher of the rules. Sort of a "hey, your post is deficient, please read this" button. Maybe maybe call it "rule refresh"? Obviously, it isn't appropriate for everyone to be able to do this, and there would need to be a mechanism to prevent the OP getting 47 reminders, but it would reduce the otherwise inevitable thrash.
And yes, I realize, this is probably beyond the pale as far as changes to this 'mature' forum, but it sure would be nice.
Don't hold your breath waiting for changes to the forum software or how it is set up
Since the change to Discourse very few changes have been made despite a number of sensible suggestions. This may be because the Discourse software does not support the change or that there is not an addon to do what is required.
I also think that there is a reluctance on the part of the Arduino management to change anything for whatever reason, possibly because they see no advantage in it which, in my view is short sighted